How many lines further on contain "computed"?

=====
# Reaction energies between solids at 0 K (computed, from a machine-learned potential)

3 ZnI2 + 2 LaF3 → 3 ZnF2 + 2 LaI3   4.52 ± 0.12 eV
BeS + CdO → BeO + CdS   -2.60 ± 0.09 eV
3 CdTe + Lu2Se3 → 3 CdSe + Lu2Te3   1.38 ± 0.3 eV
3 SrO + 2 ScCl3 → 3 SrCl2 + Sc2O3   -7.81 ± 0.2 eV
Li3N + AlCl3 → 3 LiCl + AlN   -6.90 ± 0.3 eV
2 Li3N + Lu2Te3 → 3 Li2Te + 2 LuN   -7.46 ± 0.4 eV


# Lowest-energy products of mixtures of solids, 0 K

ZnI2 + 2 K ⟶ Zn + 2 KI   -440 ± 10 kJ/mol
Ga2Se3 + 3 Ba ⟶ 2 Ga + 3 BaSe   -1028 ± 30 kJ/mol
PmI3 + Sm ⟶ PmI + SmI2   -147 ± 10 kJ/mol
Nd2Se3 + Fe: no products of lower energy found
LuN + SmN: no products of lower energy found
LiF + EuF3: no products of lower energy found
ZrSe2 + In2Se3: no products of lower energy found
TiF4 + AgF: no products of lower energy found


ZnI2 + Ir: no products of lower energy found
FeBr2 + AcBr3: no products of lower energy found
OsTe2 + 2 Sr → Os + 2 SrTe   -7.57 ± 0.19 eV


# Polymorphs of ZnI2 (±0.5 kcal/mol)

1) I4_1/acd, 107.9 Å³ per formula unit, relative energy 0.0 kcal/mol; a = 12.101 Å, c = 23.572 Å; origin choice 2
   Zn (0.875, 0.365, 0.437): 4 I at 2.61–2.63 Å
   I (0.008, 0.003, 0.124): 2 Zn at 2.61–2.62 Å
   I (0.756, 0.000, 0.250): 2 Zn at 2.63 Å
   I (0.500, 0.250, 0.255): 2 Zn at 2.61 Å
2) P-4m2, 106.6 Å³ per formula unit, relative energy 0.3 kcal/mol; a = 4.131 Å, c = 6.247 Å
   Zn (0.500, 0.500, 0.500): 4 I at 2.62 Å
   I (0.000, 0.500, 0.242): 2 Zn at 2.62 Å
3) R-3m, 94.2 Å³ per formula unit, relative energy 6.5 kcal/mol; a = 4.020 Å, c = 20.187 Å
   Zn (0.000, 0.000, 0.000): 6 I at 2.83 Å
   I (0.000, 0.000, 0.253): 3 Zn at 2.83 Å
=====

1